Input:
=====
A distorted molecule: calculated positions (Å), relaxed positions (Å), forces (eV/Å, ±0.009) and work on the way back, half of force times distance (eV); atoms in the order of the SMILES, hydrogens last

# C=C(CO/C=C/N)OC

20
positions, relaxed positions, forces, work
C 1.854 1.347 -0.429 1.871 1.374 -0.468 2.938 1.141 -1.513 0.070
C 0.743 1.196 0.245 0.747 1.194 0.224 -0.838 -0.906 -0.054 0.000
C -0.157 0.015 0.095 -0.167 0.015 0.092 -0.390 -0.448 0.663 0.001
O 0.386 -0.870 -0.861 0.361 -0.896 -0.838 -0.832 -0.964 0.387 0.027
C -0.394 -2.005 -1.047 -0.380 -2.025 -1.033 0.459 -0.168 -0.315 0.003
C -1.573 -2.310 -0.486 -1.558 -2.327 -0.479 -0.689 -0.474 0.173 -0.001
N -2.338 -3.493 -0.846 -2.321 -3.460 -0.847 0.846 2.768 -0.724 0.053
O 0.211 2.002 1.159 0.228 2.029 1.162 -0.035 1.762 1.026 0.025
C 0.932 3.228 1.424 0.963 3.210 1.415 2.169 -1.999 -0.528 0.054
H 2.523 2.259 -0.340 2.499 2.240 -0.340 -1.060 -1.327 0.024 0.025
H 2.197 0.593 -1.169 2.158 0.622 -1.183 -0.569 0.633 0.813 0.015
H -1.153 0.329 -0.250 -1.155 0.362 -0.228 0.152 0.140 0.169 0.004
H -0.301 -0.449 1.128 -0.282 -0.459 1.073 0.274 0.236 -1.268 0.036
H 0.066 -2.704 -1.763 0.098 -2.681 -1.748 -0.136 0.555 0.379 0.007
H -2.073 -1.664 0.241 -2.042 -1.674 0.230 0.248 -0.271 -0.347 0.007
H -1.799 -4.069 -1.441 -1.812 -4.082 -1.459 0.396 -0.803 -0.498 0.007
H -2.660 -3.972 -0.063 -2.630 -3.984 -0.041 -0.441 -0.925 1.358 0.014
H 0.443 3.744 2.195 0.417 3.749 2.181 -0.864 0.548 0.792 0.007
H 1.031 3.812 0.513 1.038 3.820 0.514 -0.138 0.116 -0.009 0.000
H 1.993 2.962 1.787 1.966 2.973 1.773 -1.492 0.386 -0.528 0.026

Sum of the work: 0.381 eV. Energy above the relaxed shape: 0.387 eV
=====

To do:
Write out the material before this again, unchanged.

Result:
A distorted molecule: calculated positions (Å), relaxed positions (Å), forces (eV/Å, ±0.009) and work on the way back, half of force times distance (eV); atoms in the order of the SMILES, hydrogens last

# C=C(CO/C=C/N)OC

20
positions, relaxed positions, forces, work
C 1.854 1.347 -0.429 1.871 1.374 -0.468 2.938 1.141 -1.513 0.070
C 0.743 1.196 0.245 0.747 1.194 0.224 -0.838 -0.906 -0.054 0.000
C -0.157 0.015 0.095 -0.167 0.015 0.092 -0.390 -0.448 0.663 0.001
O 0.386 -0.870 -0.861 0.361 -0.896 -0.838 -0.832 -0.964 0.387 0.027
C -0.394 -2.005 -1.047 -0.380 -2.025 -1.033 0.459 -0.168 -0.315 0.003
C -1.573 -2.310 -0.486 -1.558 -2.327 -0.479 -0.689 -0.474 0.173 -0.001
N -2.338 -3.493 -0.846 -2.321 -3.460 -0.847 0.846 2.768 -0.724 0.053
O 0.211 2.002 1.159 0.228 2.029 1.162 -0.035 1.762 1.026 0.025
C 0.932 3.228 1.424 0.963 3.210 1.415 2.169 -1.999 -0.528 0.054
H 2.523 2.259 -0.340 2.499 2.240 -0.340 -1.060 -1.327 0.024 0.025
H 2.197 0.593 -1.169 2.158 0.622 -1.183 -0.569 0.633 0.813 0.015
H -1.153 0.329 -0.250 -1.155 0.362 -0.228 0.152 0.140 0.169 0.004
H -0.301 -0.449 1.128 -0.282 -0.459 1.073 0.274 0.236 -1.268 0.036
H 0.066 -2.704 -1.763 0.098 -2.681 -1.748 -0.136 0.555 0.379 0.007
H -2.073 -1.664 0.241 -2.042 -1.674 0.230 0.248 -0.271 -0.347 0.007
H -1.799 -4.069 -1.441 -1.812 -4.082 -1.459 0.396 -0.803 -0.498 0.007
H -2.660 -3.972 -0.063 -2.630 -3.984 -0.041 -0.441 -0.925 1.358 0.014
H 0.443 3.744 2.195 0.417 3.749 2.181 -0.864 0.548 0.792 0.007
H 1.031 3.812 0.513 1.038 3.820 0.514 -0.138 0.116 -0.009 0.000
H 1.993 2.962 1.787 1.966 2.973 1.773 -1.492 0.386 -0.528 0.026

Sum of the work: 0.381 eV. Energy above the relaxed shape: 0.387 eV

August 9, 2014 - 17:20

--name yourself and 3 words (noun or adj.) that you use to identify yourself:
categories that are important to you, and that you are comfortable using
--count to 4/break into groups of 3, to go up one level of abstraction--
what are the kinds of categories that we use to name ourselves?
--draw site map on board: categories and # of entries inside it

discuss: what categories did we fail to use?
the conventional 6: race (ethniticy)/class/gender/religion/sexual orientation/disability
other categories as-or-more important than these?
--why avoid some of these? (too important? too scary? too obvious?)
what proportion of the categories are visible/invisible?
what proportion of the categories do we occupy willingly/unwillingly?
what proportion are "natural," imposed?
what do the categories male/female, man/woman, gender/sexuality signify?
what categories matter most, when we discuss our identities and those of others?
what do we know (or think we know) about someone, when we know their identity category?
II. why'd we do this?
get you thinking/doing something experiential
remind you that you know quite a bit already, from your life experience,
also! that what you know is infinitely revisable, in exchange w/ others
and that there's been lots of interesting work done in these areas, where we can learn more....
"gender" and "sex"--2 categories most often used to categorize people,
fix them w/ expectations, oppress them for not meeting them
anyone doing work on sex and gender these days thinks of these 2
categories as imbricated in matters of race, class and--
more recently--disability (topic of the two other courses in this cluster)
decided arc of the course is that we are category-making creatures
(given our neural networks/way we are wired, we cannot but make categories)--
BUT also that we can revise categories that may have been useful to our ancestors,
once upon a time, in a different era, different culture...and that our categories are
intersectional (per Eli Clare: ".. .gender reaches into disability; disability wraps around class;
class strains against abuse; abuse snarls into sexuality; sexuality folds on top of race. . .
everything finally piling into a single human body")
we will use a range of different texts to really push the implications of this sort of
questioning of category-making: why we need to do it/what trouble it gets us into,
how we might redefine, reshape these categories
(including those of "teacher" and "student":
how do they look and sound to each of us? What might they look and sound like?)
it's also important to remember that it is a literature course,
because literature does this work in a very particular way
our class epigram: “…feminism has already made a difference….On the other hand,
that difference has opened up and brought into view the energies of contradiction
hidden inside the unsayability of what feminism has now given voice to. Once women
begin to speak, we begin to differ with each other….literature is important for feminism…
as the place where impasses can be kept and opened for examination, questions can be
guarded and not forced into a premature validation of the available paradigms.
Literature…is…a mode of cultural work, the work of giving-to-read those
impossible contradictions that cannot yet be spoken."
(Barbara Johnson: The Feminist Difference: Literature, Psychoanalysis, Race and Gender, 1998)
or: we will be raising a lot of questions, not necessarily coming to any neat answers...
meet here every Tuesday and Thursday afternoon,
and virtually @ least once in the gap (by Monday @ 5 p.m.)
on the website called Serendip: a "digital eco-system,"an open site.
IT IS ON THE WORLD WIDE WEB: not a closed space, so readable-by-the-world,
and discussable in class (starting point for most class meetings....).
This is all about learning to be a public intellectual, thinking out loud in public.
get started on that tomorrow night: you all have accounts, were sent usernames and passwords;
log on to Serendip, select a user name and an avatar (give some thought to this...)
& use that image to introduce yourself on our course forum
You will find the syllabus with this and all future assignments on-line @
bookmark it, and refresh each time you return to it, because i will revise/respond as we go...
Hayley Burke, who is the TLI consultant helping us w/ the class, will assemble a page called
"this week's work," which she'll update every Friday; that should help you (and us!)
coordinate the work for all 3 classes in the cluster...
I have selected two short-and-I-think engaging essays for you to read for Thursday:
June Jordan, “Report from the Bahamas, 1982." Meridians 3, 2 (2003): 6-16.
Mary Louise Pratt, "Arts of the Contact Zone." Profession (1991): 33-40:
both are available on-line; read them there, but then bring your computer so you can access in class
or print off and bring those copies....always come to class with an accessible text.
Each is an argument, in the form of a story. So: read the story first: enjoy it, revel in it,
pay attention to the details, mark any that grab you, or puzzle you…
any moments you want us to attend to.
What don’t you understand, that you want us to clarify?
Think about how this essay speaks to your experience,
whether your own experience affirms-or-questions what she says....
Come to class having underlined, in each essay,
one passage that has some sort of energy for you--
that told you the truth/raised some question/nudged you in some way...
Also write down, in the form of a single sentence, what you think the argument is…
this could be one of Jordan's or Pratt's sentences, or one of your own (based on what they say).
We’ll start discussion by going around and reading both of these:
the sentences w/ some "heat," and the statements of their arguments.
Much of our reading (and all of our writing) will be on-line;
also buy or borrow (on reserve) three books:
Eli Clare's memoir, Exile and Pride (next week!-->
limited copies (26 for 32 students..), no more available
Marjane Satrapi's graphic novel, Persepolis; and Chimamanda Adichie's novel, Americanah.
What is (probably) also distinct about this course, along with our
using Serendip as our on-line meeting place, is the form of evaluation:
I will respond to all of your work, but not grade any of your individual papers.
At the end of the semester, you will review the on-line portfolio of your work that Serendip has assembled,
and evaluate yourself, in terms of process and product.
I will put up a checklist of expectations on-line; they are
not the least mysterious/what you would expect:
come to each class and conference,
prepared to contribute to our discussion;
post on-line every Sunday evening,
(there will also be three 5-pp. web events,
and a final project shared among all three courses).
Be responsive to our conversation/instruction...
If you do all those things, "something will happen,"
and "how much happens" will determine the grade you get @ the end.
But (please!) don't worry about that now....
IV. As you know, we're also leaving the classroom a LOT....
we have confirmed all our travel plans, and you'll find these on the on-line syllabus;
I need each of you to verify that you can make all these trips:
Riva Lehrer will come to campus once/month,
9/16-9/19, 10/12-10/16, & 11/18-11/21,
to work w/ us in all 3 classes on portrait-making (first one is called
"Ghost Parade," about our childhood bodies, and who we thought we were, growing up....)
Noon-4 p.m., Fri, 9/19: she will go w/ us to visit Camphill Village for the first time, to get oriented
(and return in time for the beginning of Kim's inaugural events...)
5 p.m. Sun, 10/12, through 8 p.m. Thurs, 10/16: CLASS TRIP TO CAMPHILL VILLAGE, where we will be working,
during the day, in "triplets" on portraiture and writing projects, and staying, @ night, nearby @ Camp Sankanac
7 p.m. Fri, 10/24: Monsoon Bissell and Benaifer Bhadha, "Two Woman Talking.” Goodhart Music Room
10 a.m.-5 p.m. Sat, 10/25: Workshop with Monsoon and Benaifer on the "narrativ" method
Fri, Nov. 14-Sun, Nov. 16: travel individually to view the portraits @ The Barnes Foundation
4:30 p.m., Th 11/20: Riva's Public Talk @ Haverford (this class cancelled)
12-4 p.m. Fri, 11/21: Visit to the Mütter Museum with Riva
Also to be scheduled: a final on-campus event--gallery/workshop/showcasing our work/teaching it to others...
Questions about any of these details of "course-keeping"?
Reminder that links to all these pages--on-line course forum,
syllabus, instructions for posting, a growing file of our "note towards
class discussion"--are available as links from our course home page.